<<<
T6O7F5 (Cm), T = V, Mn, Fe and Co (calculated, machine-learned potential, ±3 kJ/mol per atom)

compound: V6O7F5, Mn6O7F5, Fe6O7F5, Co6O7F5
a (Å): 9.027, 9.121, 9.082, 8.858
b (Å): 6.306, 6.153, 6.266, 6.008
c (Å): 7.414, 7.766, 7.486, 7.403
β (°): 114.8, 117.3, 115.9, 116.2
T–O distance (Å): 1.77, 1.78, 1.85, 1.82
energy of formation (kJ/mol): -4751, -3915, -3331, -2474


Lowest-energy products of mixtures of solids, 0 K

3 PF5 + 5 In ⟶ 3 P + 5 InF3   -438 ± 40 kJ/mol
Np2O5 + MoO3: no products of lower energy found
CrBr3 + CeBr3: no products of lower energy found
CdSe + Mn ⟶ Cd + MnSe   -39 ± 11 kJ/mol
SiSe2 + 2 Rh ⟶ RhSe2 + RhSi   -150 ± 18 kJ/mol
SiCl4 + ScCl3: no products of lower energy found
CeI3 + HgI2: no products of lower energy found
SiCl4 + AuCl3: no products of lower energy found
MgTe + Ag2Te: no products of lower energy found
GeS2 + HgS: no products of lower energy found

* * *

Lowest-energy products of mixtures of solids, 0 K (calculated, machine-learned potential)

5 ZnO + 2 Ta → 5 Zn + Ta2O5   -3.22 ± 0.2 eV
BiCl3 + Sc → Bi + ScCl3   -5.83 ± 0.1 eV
CCl3 + 3 K → C + 3 KCl   -12.44 ± 0.14 eV
3 ZrO2 + 4 Pm → 3 Zr + 2 Pm2O3   -3.83 ± 0.3 eV
2 Ce2S3 + 3 SiS2 → Ce4Si3S12   -0.87 ± 0.4 eV
NbBr5 + PbBr2: no products of lower energy found
13 Be3N2 + 29 U → 3 Be13U + 26 UN   -4.71 ± 3 eV
Tm2Te3 + Tl2Te → 2 TmTlTe2   -0.50 ± 0.2 eV

* * *

NdI3 + IrI3: no products of lower energy found
AcBr3 + BBr3: no products of lower energy found
SiO2 + Pb: no products of lower energy found

* * *

Cr2O3 + Cd: no products of lower energy found
CeI3 + Ni: no products of lower energy found
YBr3 + TcBr4: no products of lower energy found
4 GaCl3 + 3 Hf -> 4 Ga + 3 HfCl4   -921 ± 40 kJ/mol
BeO + Tl2O: no products of lower energy found
CdTe + Ag: no products of lower energy found
HoCl3 + 3 Li -> Ho + 3 LiCl   -263 ± 13 kJ/mol
Na2S + MgS: no products of lower energy found

* * *

HgS + Sb2S3: no products of lower energy found
KBr + AgBr: no products of lower energy found
EuS + Mg: no products of lower energy found
2 ThSe2 + 2 PuSe2 = Pu2Se3 + Th2Se5   -6 ± 30 kJ/mol
2 P2Se5 + Gd2Se3 = 5 Se + 2 GdSe2 + 4 PSe   -33 ± 70 kJ/mol
Ge3N4 + 4 Nd = 3 Ge + 4 NdN   -1105 ± 90 kJ/mol
Pm2S3 + Y2S3: no products of lower energy found
GeTe + UTe3: no products of lower energy found
La2O3 + V: no products of lower energy found
Tc2O7 + As2O5: no products of lower energy found

* * *

2 PbS2 + B2S3 = 2 S + Pb2B2S5   -6 ± 9 kcal/mol
10 CrI3 + 10 Ga = CrGa4 + 9 CrI2 + 6 GaI2   -63 ± 18 kcal/mol
3 Sm2Se3 + In = InSe + 2 Sm3Se4   -4 ± 14 kcal/mol
2 HgI2 + Ni = Hg2I2 + NiI2   -1 ± 3 kcal/mol
WF6 + CF4: no products of lower energy found
PmBr3 + Hf: no products of lower energy found

* * *

4 AuBr3 + 3 Ti → 4 Au + 3 TiBr4
Formation energies (eV): AuBr3 -0.41; Ti 0.00; Au 0.00; TiBr4 -6.28.
ΔE = 4×(0.00) + 3×(-6.28) − 4×(-0.41) − 3×(0.00) = -17.20 ± 0.4 eV

TiF4 + RhF3: no products of lower energy found

Na2Se + Mg: no products of lower energy found

TcF4 + BF3: no products of lower energy found

Ho2Te3 + 2 Nd → Ho + HoTe + 2 NdTe
Formation energies (eV): Ho2Te3 -8.236; Nd 0.000; Ho 0.000; HoTe -3.072; NdTe -3.384.
ΔE = 1×(0.000) + 1×(-3.072) + 2×(-3.384) − 1×(-8.236) − 2×(0.000) ≈ -1.60 ± 0.3 eV

CeO2 + IrO2: no products of lower energy found

* * *

Relaxed crystal structures (computed, from a machine-learned potential, ±0.03 eV per atom)

Li3Mn4B4O12
Space group P1 (No. 1), 46 atoms in the conventional cell
>>>

One line before this contains "YBr3". Quote it in full.

YBr3 + TcBr4: no products of lower energy found